Friday 11 May 2007

What follows is numbers from a calculation that someone left in the piece.
Average K voltages between lowest structures, 0 K (calculated)

composition without K,step,K per unit of it,voltage against K metal (V),± (V)
CuSe,CuSe to KCu2Se2,0 to 0.5,2.41,0.12
CuSe,KCu2Se2 to KCuSe,0.5 to 1,1.93,0.13
Cu4Se3,KCu4Se3 to K3Cu8Se6,1 to 1.5,2.35,0.17
FeSe,FeSe to K3Fe8Se8,0 to 0.38,2.08,0.13
FeSe,K3Fe8Se8 to K2Fe5Se5,0.38 to 0.4,2.08,0.7
FeSe,K2Fe5Se5 to KFe2Se2,0.4 to 0.5,1.99,0.2

* * *

Average K voltages between lowest structures, 0 K (±0.12 V)

composition without K	step	K per unit of it	voltage against K metal (V)
FeSe2	FeSe2 to K3Fe2Se4	0 to 1.5	2.08
MnSe2	MnSe2 to K2MnSe2	0 to 2	2.17
NbSe2	NbSe2 to K2Nb3Se6	0 to 0.67	2.19
NbSe2	K2Nb3Se6 to KNbSe2	0.67 to 1	1.02

* * *

Average K voltages between lowest structures, 0 K (±0.14 V)

{"composition without K": "NbSe4", "step": "NbSe4 to K3NbSe4", "K per unit of it": "0 to 3", "voltage against K metal (V)": "2.32"}
{"composition without K": "Nb3Se4", "step": "Nb3Se4 to KNb6Se8", "K per unit of it": "0 to 0.5", "voltage against K metal (V)": "1.96"}

My Mind...

Here we start off with my first ever blog... I named it "Mon Phren" - Greek for "My Mind". And the blog is in fact as vacant as my mind feels right now.

Don't ask me why I named the blog in Greek. The idea just fascinated me. It sometimes amazes me how I can get hooked onto apparently meaning less ideas. I can almost imagine my mind as a continuously flowing river, and the ideas as just random flotsam. For one thing, its one chaotic river with a lot of flotsam. And these ideas that I get hooked onto are like the some of the flotsam getting stuck on a sandbar. Another meaningless idea that I thought I should express... See what I mean???

Maybe what my friend said is valid - naming the blog in Greek would be an advantage for the readers - it would be much easier understand, compared to the content. You should all be thanking her. That way, when she happens to see this post, she won't sue me for plagiarizing her joke!!

There's a reason why I chose this auspicious day to start torturing all you innocent people with my thoughts. I always wanted to start a blog. But I never really had the motivation to do it. Nor did I think I had the energy. It was just one of my many idle thoughts...

Then my friend started one(Voice of Silence: Silence of Voice). Quite a while back in fact. And its pretty good, though I criticized his blogs a little today.. It eventually led to him saying that he was a step ahead of me, because he at least had a blog! Well.. lets just say I found the required motivation at that moment. And here's my blog.. So in a way, this article is kind of dedicated to him.. ;) and if you have to curse anyone, please visit his blog and post comments there. :D

As for me.. I started off saying my mind was feeling quite vacant. Unfortunately, its no longer in that blissful state and there is a chaos of thoughts raging through them (like that river cluttered with flotsam). It might be a progress, compared to absolute nothingness, but its not any helpful either. So rather than express that chaos (out of pity for my readers, and the fact that I'm feeling hungry), I'm choosing to end this post. Hopefully "Mon Phren" would be in a more helpful state for my next post.


Voice of Silence: Silence of Voice said...

nice..nice.... so something does motivate you at the end of the day... (hee hee)...
may chaos reign....MY FRIEND

KR said...

rest assured- i WONT sue u :)

Ani... said...

Well.. maybe a thanks may have gone in place, for advertising your blog.. :P Not to mention the dedication..

And.. you'll be surprised to know what all motivates me (I am.. :D :D)

Thanks.. I'm awfully relieved. :D :D